(The Three Degrees music videos - see below).
Three Degrees - When Will I See You Again
Three Degrees - Falling In Love With Love Again
The products of our globally no.1 MsEjjucashion System are evident everywhere in 1 3rd Degree Bolihland. So, Donplaypuks® sent out his cybersleuths and media con-sultants to gather evidence that we have some of the best degree holders ever and to get quotable quotes from them to prove they are worth more than mere paper and are capable of inspiring us to greater heights.
Here are a few gems. Have a good laugh, for laughter is the best medicine, ever!
BUMNO/BN at partiskimskimalibabagajibutacepatkaya@btnketuanan.gov.con.my
Only our $43 billion PTPTN write-off and BTN sponsored ketuanan degrees shall be recognised. DAP degrees are not only not halal but are also anti-Islam, anti-Malay, anti-Royalty, anti-Police, anti-MACC, anti-Judiciary and pro-China and Singapore colonisation. This is racialism as approved by Maha Firaun, but not racism or bigotry. Hooray!
M China Ally at chairmanredmao@beijing.conmmunism
Only our $43 billion PTPTN write-off and BTN sponsored ketuanan degrees shall be recognised. DAP degrees are not only not halal but are also anti-Islam, anti-Malay, anti-Royalty, anti-Police, anti-MACC, anti-Judiciary and pro-China and Singapore colonisation. This is racialism as approved by Maha Firaun, but not racism or bigotry. Hooray!
M China Ally at chairmanredmao@beijing.conmmunism
No need degree loh! Just memorise the Little Red Ah Long's Book
and Dr.M’s masterpiece non-fiction novel ‘Ali Baba And The 400 Thieves.’ Vote
M Indian Circus at weavewigs@velu.tamilnadu.yindia.con
M Indian Circus at weavewigs@velu.tamilnadu.yindia.con
Yeducashion degreeing? Not needing yet yall. No cash dere. Get scrotum pouch licking and
testicle carrying degree from MAIMS U
(Mamauncle Advanced Institute of Madhoff Schemes University). We
teaching what they don’t teaching at Havud, Oxford and Cambridge – the 3 books
of yaccounting hocusing pocusing book-keeping systeming. Isn’t it? Vote wisely.
Buntutsan Newspaper at bangkitpemegangijazah@buntutsan.toiletpaper.con
Buntutsan Newspaper at bangkitpemegangijazah@buntutsan.toiletpaper.con
Don’t feel insulted (i.e. ultra vires) to rise and
claim your birthright social contract brainwashed BTN degree/ijazah. The less
you know, the better. Let I Ali, Robotfrog and Perkosong liberate you with
ignorance and bigotry. Vote wisely.
WCW Jalan Alor Setar Newspaper at wcwjlnalorsetar@toiletpaper.con
WCW Jalan Alor Setar Newspaper at wcwjlnalorsetar@toiletpaper.con
Don’t feel insulted (i.e. ultra vires) to rise and
claim your birthright social contract brainwashed BTN degree. The less you
What follows is a data listing that someone left in the page.
____________
# Crystal structures (computed, machine-learned potential, ±0.7 kcal/mol per atom)

### LiLa2TiO6
Space group Pc (No. 7), 20 atoms in the conventional cell
Cell: a = 5.526 Å, b = 5.711 Å, c = 9.356 Å, β = 123.70 °
Li ×2 at 0.9744 0.7519 0.9956
La ×2 at 0.2343 0.1875 0.2451
La ×2 at 0.7840 0.3048 0.7599
Ti ×2 at 0.5260 0.7683 0.5165
O ×2 at 0.8340 0.4280 0.0437
O ×2 at 0.1854 0.0439 0.9669
O ×2 at 0.7323 0.9597 0.0385
O ×2 at 0.2554 0.5092 0.9321
O ×2 at 0.3184 0.7341 0.2573
O ×2 at 0.6559 0.7213 0.7443
Volume 122.8 Å³ per formula unit, formation energy -735 kcal/mol

### LiLa2VO6
Space group Fm-3m (No. 225), 40 atoms in the conventional cell
Cell: a = 7.618 Å
Li ×4 at 0.0000 0.0000 0.5000
La ×8 at 0.2500 0.7500 0.7500
V ×4 at 0.0000 0.0000 0.0000
O ×24 at 0.2426 0.5000 0.5000
Volume 110.5 Å³ per formula unit, formation energy -724 kcal/mol

### LiLa8V8O32
Space group P1 (No. 1), 49 atoms in the conventional cell
Cell: a = 7.040 Å, b = 7.259 Å, c = 13.465 Å, α = 90.36 °, β = 105.04 °, γ = 90.34 °
Li ×1 at 0.0324 0.9476 0.8396
La ×1 at 0.2191 0.6475 0.7017
La ×1 at 0.2688 0.1529 0.5529
La ×1 at 0.2159 0.6452 0.2044
La ×1 at 0.2684 0.1536 0.0574
La ×1 at 0.7189 0.8382 0.9528
La ×1 at 0.7845 0.3568 0.8005
La ×1 at 0.7172 0.8370 0.4468
La ×1 at 0.7705 0.3396 0.3005
V ×1 at 0.2076 0.6559 0.9452
V ×1 at 0.3083 0.1680 0.8112
V ×1 at 0.1940 0.6592 0.4461
V ×1 at 0.2939 0.1553 0.3107
V ×1 at 0.6934 0.8309 0.6909
V ×1 at 0.7965 0.3284 0.5568
V ×1 at 0.6905 0.8300 0.1930
V ×1 at 0.7956 0.3342 0.0588
O ×1 at 0.0144 0.6212 0.8277
O ×1 at 0.1182 0.2154 0.8666
O ×1 at 0.0111 0.6027 0.3407
O ×1 at 0.1112 0.8394 0.5062
O ×1 at 0.2313 0.9925 0.7233
O ×1 at 0.1112 0.2149 0.3663
O ×1 at 0.3893 0.7065 0.8832
O ×1 at 0.2480 0.4904 0.5379
O ×1 at 0.3917 0.3386 0.7467
O ×1 at 0.4862 0.1052 0.9143
O ×1 at 0.0972 0.8613 0.9830
O ×1 at 0.2365 0.9876 0.2161
O ×1 at 0.3791 0.7116 0.3909
O ×1 at 0.5101 0.8969 0.5905
O ×1 at 0.2341 0.4954 0.0460
O ×1 at 0.6046 0.6509 0.7467
O ×1 at 0.3821 0.3332 0.2514
O ×1 at 0.7480 0.5002 0.9641
O ×1 at 0.4726 0.0952 0.4158
O ×1 at 0.6140 0.2778 0.6138
O ×1 at 0.7645 0.9981 0.7885
O ×1 at 0.8830 0.1543 0.0022
O ×1 at 0.5084 0.8864 0.0880
O ×1 at 0.6070 0.6526 0.2547
O ×1 at 0.7427 0.4958 0.4637
O ×1 at 0.6081 0.2791 0.1120
O ×1 at 0.8721 0.7752 0.6324
O ×1 at 0.7455 0.9997 0.2863
O ×1 at 0.8779 0.1477 0.4968
O ×1 at 0.9833 0.3828 0.6615
O ×1 at 0.8757 0.7748 0.1381
O ×1 at 0.9712 0.3895 0.1682
Volume 664.5 Å³ per formula unit, formation energy -3558 kcal/mol

### Li17La12Zr8O48
Space group P1 (No. 1), 85 atoms in the conventional cell
Cell: a = 11.168 Å, b = 11.267 Å, c = 11.278 Å, α = 109.15 °, β = 108.72 °, γ = 109.55 °
Li: neighbours 4 to 5 O at 1.82–2.45 Å
La: neighbours 7 to 9 O at 2.36–3.23 Å
Zr: neighbours 6 O at 1.97–2.39 Å
O: neighbours 0 to 3 Li at 1.82–2.45 Å, 1 Zr at 1.97–2.39 Å, 1 to 3 La at 2.36–3.23 Å
Volume 1105.7 Å³ per formula unit, formation energy -5696 kcal/mol
____________
know, the better. Let Buntutsan, I Ali, Robotfrog and Perkosong liberate you
with ignorance and bigotry. Vote wisely.
New State Parsley, Sage, Rosemary, Thighimes Dishrag Newspaper at nstthaithighs@toiletpaper.con
New State Parsley, Sage, Rosemary, Thighimes Dishrag Newspaper at nstthaithighs@toiletpaper.con
Don’t feel insulted (i.e. ultra vires) to rise and
claim your birthright social contract brainwashed BTN degree. The less you
know, the better. Let Buntutsan, I Ali, Robotfrog and Perkosong liberate you
with ignorance and bigotry. Vote wisely.
Mal Association for Cows & C.Arse at gohchengpoh-a.k.a.-tengkugoh@08gang.net
Mal Association for Cows & C.Arse at gohchengpoh-a.k.a.-tengkugoh@08gang.net
NFA! The degree of guilt can only be ascertained by the
quality of the investigation. It's not our job to find proof. We always give suspects the benefit of the doubt
with the third degree. TBH? It was voluntary suicide. We have 100% ascertained
there is no criminality involved. Ask I Raja Polis. Vote wisely.
I Raja Polis ans I Polis Raja at gohchengpoh-a.k.a.-tengkugoh@08gang.net
I Raja Polis ans I Polis Raja at gohchengpoh-a.k.a.-tengkugoh@08gang.net
NFA! The degree of guilt can only be ascertained by the
quality of the investigation. It's not our job to find proof. We always give suspects the benefit of the doubt
with the third degree. It was water in Kugan’s lungs. We have 100% ascertained
there is no criminality involved. Ask Mal Association of Cows & C.Arse.
Vote wisely.
AG at gohchengpoh-a.k.a.-tengkugoh@08gang.net
AG at gohchengpoh-a.k.a.-tengkugoh@08gang.net
NFA! The degree of guilt can only be ascertained by the
quality of the investigation. It's not my job to find proof. I always give suspects the benefit of the doubt
with the third degree. Ask I Raja Polis and Mal Association of Cows &
C.Arse. Vote wisely.
Ambassador TO USA at 1Cigar@rabaraba.comequick.washingtondc
Ambassador TO USA at 1Cigar@rabaraba.comequick.washingtondc
It’s not the engineering degree or the cigar. It’s who
smokes it for you and how you “settle” the bill for a hundred thousand
smackeroos! Vote wisely.
AR Baginda at OxconsubmarinesPhD@$540million.scorepenisconjob.net.mongolia
AR Baginda at OxconsubmarinesPhD@$540million.scorepenisconjob.net.mongolia
Pak Lah you die lah! You only have local Islamic
Studies and Sleeping Degree. I also have sleeping degree. More than that, I
have PhD in Internal and International Sleeping Relations with Altantuya.
That’s glocally recognised!
I Ali, Robotfrog at jumpingfrogs@messcommdegree.con
MInsider at kali&mullah@badawiconeheads.sleep.com
I Ali, Robotfrog at jumpingfrogs@messcommdegree.con
I got degree in mess comm. So, that’s mean don’t
messing wis me, kan? And don’t Bersih 3 with that anti-Christ, anti-Muslim,
anti-Malay, anti-anti bloody woman, ok? Or else, I may blow 67% of my top!
KJ at silhairyplotter@oxcon.punb.myfatherinlaw.zzzzzzz
You don’t need any degree. You only need a
father-in-law with big cables in Telekom, Tenaga, Pantai Hospital, Maybebank,
alibaba nominee at Pathos Consulting and telephone number for Temasick
Sovereign Fund. You can become an instant unemployable most eligible millionaire
with a single phone call and a few strokes of the pen. Work smart, not study
hard.KJ at silhairyplotter@oxcon.punb.myfatherinlaw.zzzzzzz
MInsider at kali&mullah@badawiconeheads.sleep.com
I haven’t the slightest degree of ownership interest in
MI. if anyone says so, I will sue for $50 million. I said nothing defamatory. I
will not apologise to Maha Firaun or Matthias Chang. Ok, I will. ZZZZ.
MKini at mkini@gsoros.con
MKini at mkini@gsoros.con
Subscribe to our online portal and earn a degree in
Zionism, how to gamble on the forex market, short sell currencies and bankrupt
South East Asian economies. Meet our international con-sultant apanama Maha
Firaun Dr.M and his faithless $30 billion forex assistant, Nor Mohd. Robocop
(see below).
MuhyAmatDopeyDin (MADD) DPM at jibberishforall@msejjucashion.gov.con.my
MuhyAmatDopeyDin (MADD) DPM at jibberishforall@msejjucashion.gov.con.my
My degree in Isam comes first, then my degree in Malay and then
only my 1 Bolihlander degree. You have cash, then we have MsEjjucashion
degree for you. No cash, then we have $43 billion of unserviced PTPTN gormen
loan scheming degree for you. You wan?
Nor Mohd Robocop at $30billionforexcon@econsplunderingunit.bnm.gov.con.my
Nor Mohd Robocop at $30billionforexcon@econsplunderingunit.bnm.gov.con.my
A mere degree in economics will not suffice. You must
have a PhD in milking the system and making cheese. You must know how to steal
and move $30 billion of cheese before someone else does. Guess who was the PM
then? All these things happened. So let it be written, so let it be done.
Pandikar Amin Wan Kiandee at neuteredeunuchballscarriers@zoohouse.gov.con.my
If it's a Minority Report or Opposition degree, then 100% cannot. If it's a $10.1 billion Supplementary Government Overspending Degree without any explanations or details, then always can. In the end, it's my decree that counts, not your degree!
Roti Jala & Dalcha at
Saiful at footballteamlonglifedna@kyjelly.levisjeans.unclepet.gov.con.my
I went to see the PM and her husband about a scholarship for a Talikom degree course I had dropped out of. The PM later lied about it, twice. The rest as they say, is the football team's history.
Big Dog at K9@$13billionminusmasringgitdoghouserambleson.bloghouse.gov.con.my
Pandikar Amin Wan Kiandee at neuteredeunuchballscarriers@zoohouse.gov.con.my
If it's a Minority Report or Opposition degree, then 100% cannot. If it's a $10.1 billion Supplementary Government Overspending Degree without any explanations or details, then always can. In the end, it's my decree that counts, not your degree!
Roti Jala & Dalcha at
We cannot continue subsidising MsEjjucashion and
degrees. We have to introduce compulsory 10% Goods & Services Tax Treasure (GST) and 10% National Health Tax Con-tribution because the government has difficulty
paying my $100K per month salary, which is 5 times the PM’s basic salary.
1 Rosemajib at flomflopflocu$74millionjacobsnydiamondring@birkin.crony.gov.con.my
a no-strings attached, no accountability, no
transparency $105 million grant from taxpayers and earn honorary FLOM
(First Lady of Mongolia) and FLOP (First Lady of Putrajaya) degrees from
FLOCU First Lady of Curtin Uni. 1 Rosemajib at flomflopflocu$74millionjacobsnydiamondring@birkin.crony.gov.con.my
Saiful at footballteamlonglifedna@kyjelly.levisjeans.unclepet.gov.con.my
I went to see the PM and her husband about a scholarship for a Talikom degree course I had dropped out of. The PM later lied about it, twice. The rest as they say, is the football team's history.
Big Dog at K9@$13billionminusmasringgitdoghouserambleson.bloghouse.gov.con.my
It’s not the university degree there’s important. It’s
the degree of frequent flier mileage points you accumulate under AA-MAS “family
member discount” 10% fares subsidy you get that’s important. How else you
thinks I cans afford go has lunch with RPK in London? Don’t tell the AA-MAS
Unions, yah, please!
30% ytl, ak, vince baby and side mokh alibaba billion $ contracts money and country. That's racialism, but not racial. We must take everything back by slow degrees. Najib's 1 Bolihland is on the right track and working out stupendously well - for Mukhriz. Way to go, Jibby!
Jebat Must Died? at hangtuahischinese@profemerituskkk.nohistory.con
Che Det at http:chedet.cc/blog/ and also at apanamai4getselectively.petronas.proton@1motherofalldilemmas.bumi.gov.con.my
The apanama Malays forget easily! Once, only I had a foreign university medical degree from the land on the other side of the Causeway - no, not India. Now many Malays have degrees. Once we had no chinese DAP. Now we have chinese DAP. They will rob the Malays of their degrees, land, religion, king,
Din Merican the DJ blogger at learnbymistakes@dr.kamsiah.wife.nag.loveit.my
Forget the degree! Here's the week-end entertainment from dinobean, clfamiliaris, phua kai lit, mr.bean, reeperbahn, danilaud, tok cik, abnizar, mak cik, kathy, didi and the gang. Jebat Must Died? at hangtuahischinese@profemerituskkk.nohistory.con
Yes, it’s true UMNO/MCA/MIC have been in power as the
federal government since 1957 and formulated and implemented the national
education and vernacular schools policy 100% with taxpayers’ money. But, it’s
all the racist DAP (who have never formed the federal government) and Long John
Dong Zong’s fault to a degree. Certainly not MCA or MIC or UMNO’s fault. We
must only write “true facts” in our history books. All the “false facts” in our
history books approved by UMNO/MCA/MIC since 1957 – it’s all also the racist
DAP’s fault. This is the true truth.
MAGIC RIVER at http://www.magickriver.org/
MAGIC RIVER at http://www.magickriver.org/
Get a degree from nature. Live with nature and learn from the real Orang Asal/Orang Asli. Fuck Jibby!
OutSyed D Masjid India Gold Sukuk Shop Box at OTB@houseofsaud.goldsukukbox.bloghouse.gov.con.my
OutSyed D Masjid India Gold Sukuk Shop Box at OTB@houseofsaud.goldsukukbox.bloghouse.gov.con.my
To a great degree, it’s all the fault of the Arabs in
Bukit Bintang. Guess who was the PM at that time? All these things happened. So
let it be written, so let it be done. By order of ‘The Club of Holy Book Doom.’
Parpukari & Dalcha at housepkrotichanaibelumselesai@mahafiraun.con
Parpukari & Dalcha at housepkrotichanaibelumselesai@mahafiraun.con
Gempar the Degree man! Where’s the PANAS KFC chicken
skin lard food? Gempar the KFC! Where’s the Nasional Feednotalot Corp $180 a
kilo condo beef steak? Gempar the condo beef steak…
Peoples Parliament at lawbreakerslawmakers@ http://harismibrahim.wordpress.com/
Get an internationally recognised degree from Anak Bangsa Uni. No, try Uni of Barisan Rakyat or Pakatan Rakyat or KITA or MCLM or Zaid or Third Force or ABU. Just get a degree. Uni of RPK? Let me think about it.
Rocky's Mole Brew at bumnobnpressclub@$10millionIwish.bloghouse.gov.con.my
$10 million for a BMW degree? No way, hose. I wish. We only wanted to to give the Sleeping PM a send off of the highest degree as Adviser to Mana Ada Sistem Airlines. Now where do we put the soon to "retire" Rosemajib? Petronas, MASA, Sime Darby, Proton, Maybank - they are all full up with former PM's and DPM's as "advisers". Ambassador to Mongolia or Curtin Uni perhaps?
Rights2Write at believenothing@.dr.commonsense.com.ampang
Peoples Parliament at lawbreakerslawmakers@ http://harismibrahim.wordpress.com/
Get an internationally recognised degree from Anak Bangsa Uni. No, try Uni of Barisan Rakyat or Pakatan Rakyat or KITA or MCLM or Zaid or Third Force or ABU. Just get a degree. Uni of RPK? Let me think about it.
Rocky's Mole Brew at bumnobnpressclub@$10millionIwish.bloghouse.gov.con.my
$10 million for a BMW degree? No way, hose. I wish. We only wanted to to give the Sleeping PM a send off of the highest degree as Adviser to Mana Ada Sistem Airlines. Now where do we put the soon to "retire" Rosemajib? Petronas, MASA, Sime Darby, Proton, Maybank - they are all full up with former PM's and DPM's as "advisers". Ambassador to Mongolia or Curtin Uni perhaps?
Rights2Write at believenothing@.dr.commonsense.com.ampang
Those with degrees must comment sensibly or else I will close down my blog, again, and again. And again. Have you heard the joke about the two soldiers in the jungle? One says in his walkie-talkie 'This is 1 Melayu. Who is that on the line?" The reply comes back, "This is 10 Punjabi Sikhs. What do you want? Hockey Stick or bar of Lux Soap for the shower? Payment? Belakang kira, woi!" Lol!
RPK at reliablyinformedjohnsohSD@manchesteryacht.com.uk
Malaysia yesterday, Manchester today. I am reliably
informed by PI Bala, the supersleuth private dick, that I am reading for an Oxcam Sun Tzu
Tai Chi degree myself. If everyone hates me, then I have earned my degree. RPK at reliablyinformedjohnsohSD@manchesteryacht.com.uk
SakmongkolAK47 at muaythai@russian.challengeeveryassumption.com
It’s a 180-degree political u-turn of course. But the
truth must prevail. Better DAP than the party and PM to which serially lying has become second nature (keperangaian kedua), i.e. Rosemajib and BUMNO. I am not related to Steadtaku47 or AK - Ananada Krishnan.
uppercaise at LoWeRcAiSe@retiredjournosdontpanic.com.my
Is it 'DEGREE' or 'degree'? Find out at Selangor Times at http://www.scribd.com/doc/88366576/Selangor-Times-April-5#fullscreen.
uppercaise at LoWeRcAiSe@retiredjournosdontpanic.com.my
Is it 'DEGREE' or 'degree'? Find out at Selangor Times at http://www.scribd.com/doc/88366576/Selangor-Times-April-5#fullscreen.
at ravellingspinsandlies@pusinggasing.bloghouse.gov.con.my
Truth is not important. What is important is you
support Buntutsan, Perkosong and boikot (language makhluk mana ini?) Mkini which is
anti-Malay and anti-Muslim because they criticise the PM and government even
and especially if they spin and lie. How unfair and bigoted of them!
at somewheredownunder@idreamofthingsthatneverwereandaskwhynot?.com.au
I have an Oz degree. What do you have and wgaf about your give-away watered down degree in Bolihland anyway? And make no mistake. I am not RPK and no relation to SakmongkolAK47 or AK- Ananada Krishnan.
I have an Oz degree. What do you have and wgaf about your give-away watered down degree in Bolihland anyway? And make no mistake. I am not RPK and no relation to SakmongkolAK47 or AK- Ananada Krishnan.
at anythingsweptunderdcarpet@dondiego.com.bahamas
If it’s 3%-12% proof, that’s
beer degree. If it’s > 20% proof, that’s black label degree. Lol! Anything less,
it’s time to throw the power-drunk BUMNO/BN government out on its ears. ABU.
Donplaypuks® with our degrees, man!
Donplaypuks® with our degrees, man!
Holy cow! You're a run away, take no prisoners speeding truck with no brakes!!
ReplyDeleteThis man think he is funny, humorous but he is just mentally unstable.
ReplyDeleteNo he's not, goplaypukees. It's just that you've lost your sense of humour due to over-licking
ReplyDeleteWhat is the purpose of this article?
ReplyDeleteHas it got any intellectual content? Is this a reflection of Malaysians' state of mind and mentality? No wonder you are all so stupid and cannot compete intellectually internationally.
You have feeble minds. a country full of wierdos with strange sense of humour. Consult a psychiatrist if you have one in your country. The owner of this blog included.
Lulu and goplaypukees
ReplyDeleteEither you don't live in M'sia and don't ustand the issues or the level of english being what it is today here, you don't get the humour. What a waste.
Hey gpp
ReplyDeleteLook at the BUM logo and names of Bloggers. You don't think its funny? You never heard of Rocky, Parpukari or Unspinners and the others? Mentally unstable? The joke is on you.
and Lulu, if you don't see the funny side and "intellectual content" I guess it is because you probably spend all your time reading the "high class" NST, STAR and wakaka "Buntutsan"!
ReplyDeleteYou are cracking me up.
Some folks may not get your humour but that's their shortcoming, not yours.
But really, for those folks who are critical, consider that DPP whacked everyone but in jest. So lighten up lah.
Thumbs Up! Enjoyed reading your article...Hilarious..he..he..
ReplyDeleteWould like to add to the one on RPK...Nit as funny as yours ...my version nevertheless..
"I am reliably informed by my deepthroats that I'm a very good "COOK"! An exceptional one..OF COURSE..Dont you stupid readers know?
I've cooked up the figures of my readership at MT. See article Where do Malaysia Todays readers come from.
I've cooked up comments in my blog to show how many readers I have.. Also you know how my readers prostate to me..Why you're laughing?...oh sorry not prostate but prostrate... Aiyah! Why so bodoh one ah?
Going back to how people prostate aka prostrate to me look at how they glorify my prostateness with calling me "Yang Mulia" and with comments like this..."TQ RPK, I try not to abuse the privilege this time.."
Ah you see how people especially my readers shake in their pants with their prostate kecut? all so fearful of me...(The Great RPK says with chest thumping actions like Kong...).........
I'm the Greatest...Yeah The Greatest cook author of the book "How to COOK UP a sellable story in 5 mins"
Dont believe me ah? Wait till I spit out some more what my Deepthroats tell me....I'm a great cook...in fact the greatest among all the bloggers the world over thats why I got so many readers from all over the world including those places you never know exist....like the tiny nook and corners of my crotch! Bodoh lah you semua...KONON!"
A nursing Degree in Singapore is the best source to polish the skills and the way to get a good job. CSM is the main hub that offers countless fee discounts for all students.